Adopting Conserving Agricultural Practices: A Farmer's Perspective

Farmers’ decisions to change the way they have farmed for years and start using new conserving agricultural practices such as conservation tillage, cover cropping, or buffer strips will depend in large part on how much it will cost.
Assistance for Farmers
When farmers consider what practices to utilize in operating their farms, several factors are taken into account. However, the paramount consideration is the impact of adopting a new practice on the financial bottom line of their farming operation, since most farmer’s operations are the main, or a highly significant, source of income for their families.
Farmers care about the land and other natural resources that they steward, but they also need to do their best to ensure they can make a decent living from their work. The decision to change the way they have farmed for years and start using new conserving agricultural practices such as conservation tillage, cover cropping, or buffer strips will depend in large part on how much it will cost to implement those practices, and what benefits, in terms of reduced input costs and/or increased yields, they expect to generate from this new practice in order to offset those costs. There are also federal and state programs, and increasingly private-sector mechanisms such as environmental services markets, to provide financial or technical assistance or preferential marketing or credit arrangements to farmers adopting such practices to help defray their costs. This blog will focus on public sector incentives and assistance.
Financial and Technical Assistance is Available, but Demand is Strong
Some farmers have been able to defray the cost of adopting new practices by enrolling in voluntary conservation programs operated by the U.S. Department of Agriculture (USDA), which provides cost-share or another form of financial assistance to farmers whose proposals are approved for funding. There are two main programs, the Environmental Quality Incentives Program (EQIP) and the Conservation Stewardship Program (CSP), which& provide assistance to farmers changing practices on working farmland. Under EQIP, farmers, in general, may receive up to 75 percent cost-share for installing their practices, and up to 90 percent if they qualify as having limited resources or being socially disadvantaged, such as farmers beginning their farming career or military veterans. Under CSP, farmers are eligible for payments for implementing new practices under a CSP contract, which would cover some portion of the costs of doing so. Farmers are also eligible to seek technical assistance from USDA for help in planning and implementing the use of new conservation practices, whether they receive program funding or not.
According to 2019 CBO estimates, there will be approximately $3.9 billion available to fund farmers’ conservation efforts in the fiscal year 2020 between these two programs. However, program history shows that there is almost always more demand for both types of assistance (financial and technical) than can be met under existing funding levels. Between 2000 and 2010, only about 40 percent of projects proposed under the EQIP program were actually funded on average.
In addition, most state Natural Resource Conservation Services (NRCS) offices have a backlog of requests for assistance on a range of conservation activities from farmers in their states that would take months or even years at current resource levels to address, even if no additional requests are made. For example, the North Dakota state NRCS office had a backlog of 700 requests for wetland determinations as of 2016, a significant decline from the 4,000 request backlog in 2012, but still representing more than a year’s worth of work for that office.
A few states also have incentives in place to encourage farmers to adopt specific types of conserving practices. For example, both Maryland and Iowa have programs that provide per acre incentives to farmers to begin cover cropping on their farmland. For the 2019/20 crop year, Maryland farmers were eligible for as much as $90/acre in payments for planting cover crops in order to reduce agricultural runoff into the Chesapeake Bay. In Iowa, farmers have been eligible for a $5 per acre discount on their crop insurance premium for planting cover crops for the past two crop years, and the 2020/21 crop year is scheduled to be the last year of a three-year pilot program. In the first two years of the pilot, more than 300,000 acres were newly cover-cropped in Iowa.
One Farmer’s Approach to Adopting Conservation Practices
Annie Dee, her husband, and three young children moved from Florida to west-central Alabama in 1989 to start a new farming operation. The Dee River Ranch is now a 10,000-acre operation with mixed crop, livestock, and timber located primarily in Alabama, but they also cultivate some land across the state’s western border in Mississippi. Annie has been a participant in the Farm Journal Foundation’s Farmer Ambassador Program since 2014, and she, her brother Mike, and twin sons, Seth and Jesse, have won numerous awards in recent years for their outstanding stewardship of the land and other natural resources.
-- numbers from a calculation --
<<<
## Crystal structures (calculated, ±0.05 eV/atom)

Rb3GaH6P6O18
Space group P1 (No. 1), 34 atoms in the conventional cell
Cell: a = 6.472 Å, b = 9.704 Å, c = 10.219 Å, α = 115.57 °, β = 93.90 °, γ = 106.16 °
Rb ×1 at 0.5187 0.3288 0.5963; neighbours 6 O at 2.82–3.32 Å, 1 H at 3.02 Å
Rb ×1 at 0.7180 0.7818 0.3541; neighbours 8 O at 2.82–3.44 Å
Rb ×1 at 0.0289 0.5400 0.9810; neighbours 8 O at 2.83–3.14 Å
Ga ×1 at 0.0452 0.0029 0.9732; neighbours 6 O at 1.94–1.98 Å
P ×1 at 0.4228 0.3298 0.0596; neighbours 1 H at 1.39 Å, 3 O at 1.50–1.53 Å
P ×1 at 0.0836 0.7094 0.6833; neighbours 1 H at 1.39 Å, 3 O at 1.51–1.54 Å
P ×1 at 0.2625 0.9620 0.2440; neighbours 1 H at 1.39 Å, 3 O at 1.51–1.55 Å
P ×1 at 0.5924 0.7518 0.9446; neighbours 1 H at 1.39 Å, 3 O at 1.50–1.54 Å
P ×1 at 0.9495 0.2402 0.2872; neighbours 1 H at 1.39 Å, 3 O at 1.50–1.54 Å
P ×1 at 0.7380 0.0860 0.7959; neighbours 1 H at 1.39 Å, 3 O at 1.51–1.55 Å
H ×1 at 0.3910 0.2992 0.9125; neighbours 1 P at 1.39 Å
H ×1 at 0.2650 0.6859 0.6235; neighbours 1 P at 1.39 Å
H ×1 at 0.4375 0.0976 0.2687; neighbours 1 P at 1.39 Å, 1 Rb at 3.02 Å
H ×1 at 0.5048 0.8670 0.0312; neighbours 1 P at 1.39 Å
H ×1 at 0.9008 0.3793 0.3133; neighbours 1 P at 1.39 Å
H ×1 at 0.6059 0.0575 0.8891; neighbours 1 P at 1.39 Å
O ×1 at 0.3328 0.1706 0.0621; neighbours 1 P at 1.50 Å, 1 Ga at 1.94 Å
O ×1 at 0.1758 0.8669 0.8261; neighbours 1 P at 1.51 Å, 1 Ga at 1.95 Å
O ×1 at 0.1007 0.9114 0.1049; neighbours 1 P at 1.51 Å, 1 Ga at 1.97 Å, 1 Rb at 3.14 Å
O ×1 at 0.7582 0.8283 0.8787; neighbours 1 P at 1.50 Å, 1 Ga at 1.96 Å
O ×1 at 0.9098 0.1404 0.1215; neighbours 1 P at 1.50 Å, 1 Ga at 1.98 Å
O ×1 at 0.9676 0.0945 0.8473; neighbours 1 P at 1.51 Å, 1 Ga at 1.96 Å
O ×1 at 0.3328 0.4636 0.1505; neighbours 1 P at 1.53 Å, 2 Rb at 2.98–3.09 Å
O ×1 at 0.9477 0.5585 0.6911; neighbours 1 P at 1.52 Å, 2 Rb at 2.82–3.06 Å
O ×1 at 0.1697 0.9949 0.3859; neighbours 1 P at 1.55 Å, 2 Rb at 2.98–3.08 Å
O ×1 at 0.6770 0.6791 0.0356; neighbours 1 P at 1.54 Å, 2 Rb at 2.92 Å
O ×1 at 0.1768 0.2843 0.3783; neighbours 1 P at 1.53 Å, 1 Rb at 2.83 Å
O ×1 at 0.6250 0.9543 0.6331; neighbours 1 P at 1.55 Å, 1 Rb at 2.82 Å
O ×1 at 0.6661 0.4256 0.1373; neighbours 1 P at 1.53 Å, 2 Rb at 3.10–3.14 Å
O ×1 at 0.9090 0.7010 0.5671; neighbours 1 P at 1.54 Å, 1 Rb at 2.92 Å
O ×1 at 0.3402 0.8270 0.2415; neighbours 1 P at 1.52 Å, 2 Rb at 2.85–2.94 Å
O ×1 at 0.4080 0.5945 0.8356; neighbours 1 P at 1.53 Å, 2 Rb at 2.99 Å
O ×1 at 0.8152 0.1551 0.3670; neighbours 1 P at 1.54 Å, 2 Rb at 3.32–3.44 Å
O ×1 at 0.7229 0.2307 0.7788; neighbours 1 P at 1.52 Å, 2 Rb at 2.83 Å
Volume 542.8 Å³ per formula unit, formation energy -1.498 eV/atom

---

GaZrPS2O12
Space group Cc (No. 9), 204 atoms in the conventional cell
Cell: a = 14.775 Å, b = 8.524 Å, c = 22.007 Å, β = 90.61 °
Zr ×4 at 0.0016 0.0023 0.6413; neighbours 6 O at 2.00–2.11 Å
Zr ×4 at 0.1664 0.5017 0.9694; neighbours 6 O at 2.00–2.10 Å
Zr ×4 at 0.3280 0.9866 0.3051; neighbours 6 O at 1.96–2.14 Å
Ga ×4 at 0.4978 0.5002 0.3566; neighbours 6 O at 1.85–2.07 Å
Ga ×4 at 0.1728 0.4947 0.6847; neighbours 6 O at 1.85–2.04 Å
Ga ×4 at 0.3250 0.9965 0.0219; neighbours 6 O at 1.84–2.03 Å
P ×4 at 0.3539 0.6138 0.2526; neighbours 4 O at 1.51–1.55 Å
P ×4 at 0.1787 0.2179 0.5856; neighbours 4 O at 1.50–1.54 Å
P ×4 at 0.1805 0.1261 0.9164; neighbours 4 O at 1.51–1.54 Å
S ×4 at 0.0115 0.7102 0.2516; neighbours 4 O at 1.45–1.47 Å
S ×4 at 0.1356 0.1600 0.2495; neighbours 4 O at 1.45–1.48 Å
>>>
From a conservation standpoint, Annie’s top priorities have been managing soil health and conserving water and energy. Toward that end, Dee River Ranch has extensively used no-till cultivation and cover cropping on the cropland in the operation. In recent years, she has experimented with using a variety of different species in her cover crop seed mixture, to generate a variety of useful micro-organisms and structure in the fields’ topsoil. In recent years, her inclusion of tillage radishes and other edible greens in her cover crop seed mixture has brought gleaners from up to 60 miles away out to harvest those plants. They have several riparian buffers in sensitive locations on the farm to reduce fertilizer runoff into surface water. On the livestock side, she has introduced improved grass seed varieties mixed with native grasses to improve forage quality and soil and water retention properties.
In adopting many of these practices, she has enrolled in both of USDA’s major working lands conservation programs, EQIP and CSP, to receive financial assistance as well as utilizing technical assistance from Alabama NRCS staff. She also works with extension faculty at Auburn University and Mississippi State University to try new innovative practices and technologies.
The use of irrigation is relatively rare in the state of Alabama. As of 2018, less than two percent of all cropland in the state was irrigated. However, Annie and Mike built their first small reservoir in 2011, allowing them to irrigate 300 acres of corn. Today, their irrigation system covers nearly 3,000 acres. The farm uses GPS technology to improve the efficiency of the application of inputs like fertilizers and other agricultural chemicals. They are now experimenting with new technology to help them apply water from their center pivot irrigation sites when their crops need it, rather than on a routine schedule.
The decisions made by Annie, Mike, Seth, and Jesse to utilize a range of conserving agricultural practices on Dee River Ranch over the years has helped them not only survive financially but thrive. When they started their Dee River Ranch operation in 1989, their average corn yields were around 140 bushels per acre. Today, with the availability of irrigation and improved soil health due to their conservation practices, their corn yields average 220 bushels per acre, a nearly 60 percent increase over 30 years. That figure is 30 percent higher than the average gain in corn yield nationally over the same period. They achieved this position in part by taking advantage of the financial and technical assistance available to all farmers and thinking about their operation on a long-term, strategic basis.
Field Notes
The Chicago Council is pleased to launch a new blog series, "Breaking Ground," to explore how food systems innovation and agricultural research and development can empower farmers and feed the world. A special subsection of this series, "Field Notes," features voices from Feed the Future Innovation Labs and CGIAR centers.